(Right: Kate and Gerry - photo Enfants Kidnappés 5/05/08 )
(a table of results from elsewhere)
____________
# Median bond lengths in relaxed crystals (calculated, from a machine-learned potential)

bond      neighbours  average length, median (Å)  average length, middle 80% (Å)  crystals  example
Hg(II)–S  4           2.55                        2.50–2.61                       13        K6HgS4

# Mixtures of solids and their lowest-energy products at 0 K

3 HgS + 2 Ac ⟶ 3 Hg + Ac2S3
Formation energies (kJ/mol): HgS -48.6; Ac 0.0; Hg 0.0; Ac2S3 -1199.6.
ΔE = 3×(0.0) + 1×(-1199.6) − 3×(-48.6) − 2×(0.0) ≈ -1054 ± 70 kJ/mol

Bi2Te3 + 5 PdTe ⟶ 3 PdTe2 + 2 PdBiTe
Formation energies (kJ/mol): Bi2Te3 -83.10; PdTe -75.00; PdTe2 -106.44; PdBiTe -109.18.
ΔE = 3×(-106.44) + 2×(-109.18) − 1×(-83.10) − 5×(-75.00) ≈ -80 ± 40 kJ/mol

CaS + Mn: no products of lower energy found

HgS + CeS2: no products of lower energy found

PdF4 + MoF6: no products of lower energy found
____________
This photo is published today on the Enfants Kidnappés web site. I thought it looked familiar. Isn't that the same clothes they were wearing when they did their appeal outside the church in Praia da Luz last year, soon after Madeleine disappeared? Maybe it's just the saddest photo that Enfants Kidnappés could find.
The McCanns are leaving the media spotlight again....haven't they done that a couple of times before? How many interviews in the past week? And why choose the Anglican church for the service to mark one year since Madeleine disappeared? Is the local Catholic church too small to accommodate all the news media? They've had a good run with the media machine and now they want to be left alone. Maybe it's not as easy as that. Perhaps a few journalists will still harp on about that reconstruction, the one that Gerry would do if it was televised, but now thinks would not be helpful.
At first glance today's article on the Enfants Kidnappés web site appears to be very much a repeat of the McCanns' media machine press releases, but I shall see what it looks like once I have translated it properly!
(The McCanns Praia da Luz May 2007)
Sortie de scène médiatique.
Les parents McCann, Kate et Gerry, veulent quitter la scène médiatique après le 12 mai. Date à laquelle Madeleine aurait fêté son cinquième anniversaire. C'est lors de l'une de leur dernière "entrevue" que le couple a déclaré qu'ils n'avaient survécu ces 12 derniers mois par le fait qu'ils ne se sont blâmer, ni l'un, ni l'autre. Et ils ont précisé qu'ils souhaitaient que l'attention des médias sur eux disparaisse. La couverture médiatique est "insoutenable" ont-ils dit. Ils ont même suggéré que cette couverture médiatique pourrait avoir conduit la PJ portugaise à les nommer "arguidos".
05 mai 2008
Leaving the media spotlight. (Or words to that effect!)
The McCann parents, Kate and Gerry, would like to leave the media spotlight after May 12th (So, not yet then?) the date on which Madeleine would have celebrated her fifth birthday. It was during one of their last, "interviews," that the couple stated they they had survived these last 12 months because they did not blame each other. And they stated that they wished the attention of the media on them would disappear. The media coverage is, "unsustainable," they said. They have even suggested that this media coverage could have led the PJ to name them, "arguidos." (Wasn't there something about dogs, traces of blood, and perceived inconsistencies in witness statements?)
Gerry a déclaré: "Regardez où cela nous a conduit et les problèmes que cela a créés. Je suis sur que la couverture médiatique a influencé ce qui s'est passé au Portugal en générant une pression, et quand les gens sont sous pression, de mauvaises décisions sont prisent... Nous avons lancé une campagne qui est très vite devenu un géant sur lequel nous n'avions aucun contrôle".
Garry stated: "Look at where that has led us and the problems that it has created. I a, sure that the media coverage has influenced what happened in Portugal in generating pressure, and when people are under pressure, bad decisions are taken...We launched a campaign that very quickly became a giant over which we had no control. (And a million quid, Gerry. Don't forget the million quid! - And that little online shoppe looks like a nice earner!)
Kate a déclaré: "Les informations sur mon mari et moi sont hors de propos et éloigne les gens de l'objectif initial: retrouver Madeleine. L'attention des médias diminuera après l'anniversaire de Madeleine, et c'est un soulagement".
Kate stated: "The information on my husband and me detracts from the subject and takes people away from the main objective: to find Madeleine. The attention of the media will diminish after Madeleine's birthday and that's a relief."
Les parents ont parlé de leur frustration dans l'enquête.
Gerry a déclaré qu'il était "extrêmement frustrant" de se voir refuser l'accès à l'ensemble des pièces du dossier: "Nous ne savons pas ce qui a été fait. C'est incroyablement frustrant". Kate parle également de sa colère quant au fait que les informations recueillies par les polices britanniques et portugaises n'aient pas été répercutée vers eux. Elle a juré de poursuivre les recherches de sa fille qui à son avis, a été enlevée et serait toujours en vie. "Nous n'avons accès à aucun éléments et nous n'avons aucune information sur ce qu'elle est devenue. De toute évidence, cette information existe. Nul ne peut exister sans être connu ou vu par quelqu'un. Il s'agit d'un crime odieux et d'une petite fille totalement innocente. Ce serait terrible si on ne continuait pas à chercher madeleine" déclare Kate.
The parents spoke of their frustration with the enquiry.
Garry stated that it was, "extremely frustrating," to be denied access to all the evidence in the file: "We don't know what has been done. It is incredibly frustrating." Kate also speaks of her anger about the fact that the evidence gathered by the British and Portuguese police has not been passed on to them. She vowed to continue the search for her daughter who, in her opinion, was abducted and will still be alive. "We have no access to any details and we have no information on what has developed. From all accounts, this information exists. Nothing can exist without being known or seen by somebody. It is a heinous crime on a totally innocent little girl. It would be terrible if they do not keep looking for Madeleine," states Kate. (Maybe it's because the police don't normally give suspects access to all the evidence!)

Prier pour Madeleine.
Pasted in at this point: a data listing
'''
Crystal structure (calculated, machine-learned potential, ±0.04 eV per atom)

### Th2Ta6O19
Space group P6_3/mcm (No. 193), 54 atoms in the conventional cell
Cell: a = 6.347 Å, c = 19.969 Å
Th ×4 at 0.6667 0.3333 0.0000; neighbours 8 O at 2.29–2.89 Å
Ta ×12 at 0.6506 0.0000 0.3435; neighbours 7 O at 1.90–2.61 Å
O ×8 at 0.3333 0.6667 0.6449; neighbours 3 Ta at 2.08 Å, 1 Th at 2.89 Å
O ×12 at 0.6220 0.0000 0.4427; neighbours 1 Ta at 1.99 Å, 2 Th at 2.29 Å
O ×12 at 0.0000 0.7601 0.6572; neighbours 3 Ta at 1.96–2.61 Å
O ×6 at 0.0000 0.4085 0.7500; neighbours 2 Ta at 1.90 Å
Volume 348.4 Å³ per formula unit, formation energy -89.30 eV per formula unit
'''
(end of the data)
Les parents McCann ont également exprimé leur gratitude au cours d'un office religieux à proximité de leur domicile à Rothley. Prenant la parole après l'office, au nom de toute la famille, le grand-oncle de Madeleine, Brian Kennedy a déclaré: "Nous tenons à remercier tous les membres de l'église mais aussi ceux qui ne sont d'aucune Église particulière d'être parmi nous et de se souvenir de tous les enfants disparus de par le monde et surtout, bien sûr, de notre propre Madeleine. Cette semaine a été difficile et nous avons reçu de nombreux messages d'ici et des quatre coins du pays qui nous ont été d'un grand secours. Nous avons invités les gens de toutes les confessions à prier nombreux pour ces enfants et leurs familles dans leurs propres lieux de culte. Qu'ils sachent combien leurs prières sont appréciés".
Pray for Madeleine.
The McCann parents have also expressed their gratitude during a church service near their home in Rothley. Taking the floor after the service, Madeleine's great-uncle, Brian Kennedy, speaking for the whole family, stated, "We give our thanks to all members of the church but also those who are of no particular church for being with us and to remind ourselves of all the missing children of the world, and above all of course, our own Madeleine. This week has been very difficult and we have received countless messages from here and across the country, which have been a great help to us. We have invited people of all faiths to pray for these children and their families in their own places of worship. May they know how much their prayers are appreciated."
Messe à Pria da Luz.
Un des points fort de la messe célébrée en l'église Notre Dame de Lumière à Praia da Luz fut le message de remerciement écrit par Kate et "signé" par Maddie. La tante, Patricia Cameron, a lu, émue, un message écrit par la maman de Madeleine et signés par les cinq membres de la famille: Kate, Gerry, Maddie, Sean et Amélie. Le message exprimait des remerciements "pour l'aide et la chaleur humaine" que les McCann affirment avoir senti de la par des habitants de Praia da Luz qui les ont "aidé à consoler la famille". "La manifestation de votre foi en Maddie est réconfortante et dépasse tellement nos attentes que les larmes nous viennent aux yeux" précisait le message de Kate.
Mass in Praia da Luz.
One of the strong points of the mass celebrated at the church of Our Lady of Light in Praia da Luz was the message of thanks, writtne by Kate and, "signed," by Maddie. The aunt, Patricia Cameron, read a moving message written by Madeleine's mother and signed by the five members of the family: Kate, Gerry, Maddie (Didn't they say she didn't like being called Maddie?), Sean and Amelie. The message expressed thanks, "for the help and the human warmth," that the McCanns say they felt on the part of the Praia da Luz residents who, "helped to console the family." "The manifestation of your faith in Maddie exceeds our expectations so much that it brings tears to our eyes," said Kate's message.
La thèse de l'homicide: un suspect portugais ?!
Le criminologue Barra da Costa garantit avoir un document indiquant un suspect "potentiel" déjà connus pour six crimes d'abus sexuels et qui pourrait être impliqué dans la disparition de Madeleine. Il considèrerait comme "très grave si le suspect n'était pas repris dans l'enquête en cours" menée par la PJ. Intervenant hier lors d'une conférence organisée par l'Association contre l'Exclusion par le Développement, l'ancien inspecteur de la PJ a préféré ne pas avancer plus de détails sur le suspect. "J'ai des informations très importantes qui permettent de sérieux soupçons au niveau d'une personne impliquée dans l'affaire. D'ici trois mois, quand le secret de justice sera levé, je vérifierai cette piste dans les dossiers" s'est contenté de dire Barra da Costa tout en ajoutant qu'il risque de se faire agresser si il dénonce le suspect. Le criminologue a insisté sur la thèse de l'homicide de la petite britannique...
The murder theory: a Portuguese suspect?
The text is interrupted here by calculated results:
/*
## Relaxed crystal structures (computed, machine-learned potential, ±0.7 kcal/mol per atom)

### CsPr3CI6
Space group P-1 (No. 2), 22 atoms in the conventional cell
Cell: a = 9.389 Å, b = 9.443 Å, c = 9.970 Å, α = 70.90 °, β = 84.87 °, γ = 89.41 °
Cs ×2 at 0.5334 0.6294 0.6694; neighbours 11 I at 3.88–4.37 Å
Pr ×2 at 0.0821 0.2539 0.9928; neighbours 2 C at 2.60 Å, 5 I at 3.14–3.39 Å
Pr ×2 at 0.0227 0.1091 0.6791; neighbours 1 C at 2.30 Å, 5 I at 3.14–3.32 Å
Pr ×2 at 0.2547 0.9178 0.9957; neighbours 2 C at 2.60 Å, 5 I at 3.16–3.33 Å
C ×2 at 0.9950 0.9749 0.0758; neighbours 1 C at 1.42 Å, 5 Pr at 2.30–2.61 Å
I ×2 at 0.9197 0.7902 0.6737; neighbours 3 Pr at 3.19–3.32 Å, 1 Cs at 3.96 Å
I ×2 at 0.5877 0.7922 0.9933; neighbours 3 Pr at 3.14–3.33 Å, 2 Cs at 4.08–4.37 Å
I ×2 at 0.7871 0.4149 0.0027; neighbours 3 Pr at 3.16–3.39 Å, 2 Cs at 4.16–4.21 Å
I ×2 at 0.7082 0.2275 0.6729; neighbours 2 Pr at 3.15–3.19 Å, 2 Cs at 4.11 Å
I ×2 at 0.3380 0.9951 0.6624; neighbours 2 Pr at 3.15–3.19 Å, 2 Cs at 3.88–4.08 Å
I ×2 at 0.1594 0.4169 0.6621; neighbours 2 Pr at 3.14–3.17 Å, 2 Cs at 4.08–4.32 Å
Volume 415.9 Å³ per formula unit, formation energy -388 kcal/mol

---

### NaMgAlS3O12
Space group R3c (No. 161), 108 atoms in the conventional cell
Cell: a = 8.357 Å, c = 21.397 Å
Na ×6 at 0.6667 0.3333 0.8309; neighbours 6 O at 2.41–2.43 Å
Mg ×6 at 0.6667 0.3333 0.6886; neighbours 6 O at 1.95–2.02 Å
Al ×6 at 0.6667 0.3333 0.9804; neighbours 6 O at 1.89–1.92 Å
S ×18 at 0.6181 0.6545 0.9171; neighbours 4 O at 1.44–1.48 Å
O ×18 at 0.5354 0.6775 0.9728; neighbours 1 S at 1.44 Å, 1 Mg at 1.95 Å
O ×18 at 0.7944 0.9701 0.6937; neighbours 1 S at 1.48 Å, 1 Al at 1.89 Å
O ×18 at 0.6704 0.1427 0.7456; neighbours 1 S at 1.45 Å, 1 Mg at 2.02 Å, 1 Na at 2.43 Å
O ×18 at 0.6237 0.4803 0.9208; neighbours 1 S at 1.48 Å, 1 Al at 1.92 Å, 1 Na at 2.41 Å
Volume 215.7 Å³ per formula unit, formation energy -902 kcal/mol

---

### Pt3F
Space group Fm-3m (No. 225), 16 atoms in the conventional cell
Cell: a = 6.068 Å
Pt ×8 at 0.2500 0.2500 0.7500; neighbours 10 Pt at 2.63–3.03 Å
Pt ×4 at 0.0000 0.0000 0.0000; neighbours 8 Pt at 2.63 Å
F ×4 at 0.5000 0.0000 0.0000
Volume 55.9 Å³ per formula unit, formation energy 24 kcal/mol

-----

## Crystal structures (computed, ±0.03 eV per atom)

### Sr2Cu2CeYRuO10
Space group I4mm (No. 107), 34 atoms in the conventional cell
Cell: a = 3.833 Å, c = 28.120 Å
Sr ×2 at 0.0000 0.0000 0.4214
Sr ×2 at 0.5000 0.5000 0.0745
Ce ×2 at 0.5000 0.5000 0.2066
Y ×2 at 0.0000 0.0000 0.2961
Cu ×2 at 0.5000 0.5000 0.3543
Cu ×2 at 0.0000 0.0000 0.1443
Ru ×2 at 0.5000 0.5000 0.4998
O ×2 at 0.5000 0.5000 0.4321
O ×2 at 0.0000 0.0000 0.0685
O ×4 at 0.0000 0.5000 0.3492
O ×4 at 0.5000 0.0000 0.1518
O ×4 at 0.0000 0.5000 0.2494
O ×4 at 0.5000 0.0000 0.0008
Volume 206.5 Å³ per formula unit, formation energy -41.20 eV per formula unit
Same arrangement of atoms: Sr2Cu2CeEuRuO10

---

### CuCe2S2O
Space group R3m (No. 160), 18 atoms in the conventional cell
Cell: a = 3.829 Å, c = 27.534 Å
Ce ×3 at 0.0000 0.0000 0.1421
Ce ×3 at 0.6667 0.3333 0.2421
Cu ×3 at 0.3333 0.6667 0.0500
S ×3 at 0.0000 0.0000 0.3007
S ×3 at 0.6667 0.3333 0.0775
O ×3 at 0.3333 0.6667 0.1901
Volume 116.5 Å³ per formula unit, formation energy -12.04 eV per formula unit

---

### Cu3Ce4S4O4
Space group I-42m (No. 121), 30 atoms in the conventional cell
Cell: a = 5.489 Å, c = 16.368 Å
Ce ×8 at 0.7483 0.2517 0.6729
Cu ×2 at 0.5000 0.5000 0.5000
Cu ×4 at 0.5000 0.0000 0.5000
S ×8 at 0.7508 0.2492 0.9158
*/
The criminologist Barra da Costa guarantees that he has a document indicating a, "potential," suspect already known for six crimes of sexual abuse and who could be implicated in Madeleine's disappearance. He would consider it as, "very serious if the suspect were not included in the ongoing investigation," led by the PJ. Speaking yesterday at a conference organised by the Association against Exclusion by Development, the former PJ inspector preferred not to offer more details about the suspect. "I have very important information which throws very serious suspicion on a person implicated in the case. In three months time when the secrecy of justice is lifted, I will check this lead in the files," Barra da Costa contented himself to say while adding that he risks being attacked if he denounces the suspect. The criminologist insisted that the theory of murder of the little British girl.......
I find it slightly macabre that Kate McCann's message to the people of the church in Praia da Luz should be, "signed," by Maddie, who by most people's reckoning, is probably long gone from this earth. And did Kate really write, "Maddie.?" Surely there was a report very early on about Kate's telling a journalist that Madeleine hated being called Maddie?